**Input**
=====
Crystal structures (computed, machine-learned potential, ±0.7 kcal/mol per atom)

### SrMg6SnO8
Space group Pmm2 (No. 25), 16 atoms in the conventional cell
Cell: a = 4.288 Å, b = 7.631 Å, c = 6.155 Å
Sr ×1 at 0.5000 0.0000 0.5715; neighbours 6 O at 2.38–3.27 Å
Mg ×1 at 0.0000 0.5000 0.9075; neighbours 5 O at 1.97–2.14 Å
Mg ×1 at 0.5000 0.5000 0.5895; neighbours 5 O at 1.95–2.14 Å
Mg ×2 at 0.0000 0.2764 0.4055; neighbours 5 O at 1.97–2.15 Å
Mg ×2 at 0.5000 0.2784 0.0976; neighbours 5 O at 1.97–2.15 Å
Sn ×1 at 0.0000 0.0000 0.0081; neighbours 5 O at 2.15–2.23 Å
O ×2 at 0.0000 0.2852 0.0856; neighbours 4 Mg at 1.97–2.15 Å, 1 Sn at 2.23 Å
O ×2 at 0.5000 0.2858 0.4177; neighbours 4 Mg at 1.95–2.15 Å, 1 Sr at 2.38 Å
O ×1 at 0.0000 0.0000 0.3690; neighbours 2 Mg at 2.12 Å, 1 Sn at 2.22 Å, 2 Sr at 2.48 Å
O ×1 at 0.0000 0.5000 0.5859; neighbours 5 Mg at 1.98–2.14 Å
O ×1 at 0.5000 0.0000 0.0407; neighbours 2 Mg at 2.15 Å, 2 Sn at 2.15 Å, 2 Sr at 2.89–3.27 Å
O ×1 at 0.5000 0.5000 0.9152; neighbours 5 Mg at 2.01–2.14 Å
Volume 201.4 Å³ per formula unit, formation energy -1008 kcal/mol

---

### SrMg14SnO16
Space group P4mm (No. 99), 32 atoms in the conventional cell
Cell: a = 8.596 Å, c = 4.460 Å
Sr ×1 at 0.5000 0.5000 0.0063; neighbours 6 O at 2.23–2.32 Å
Mg ×2 at 0.0000 0.5000 0.0006; neighbours 6 O at 1.98–2.27 Å
Mg ×4 at 0.0000 0.2555 0.4895; neighbours 6 O at 2.10–2.34 Å
Mg ×4 at 0.5000 0.2408 0.5058; neighbours 6 O at 2.07–2.23 Å
Mg ×4 at 0.2487 0.2487 0.0031; neighbours 6 O at 2.14–2.25 Å
Sn ×1 at 0.0000 0.0000 0.9553; neighbours 6 O at 1.98–2.48 Å
O ×4 at 0.2647 0.0000 0.0147; neighbours 5 Mg at 2.02–2.34 Å, 1 Sn at 2.29 Å
O ×4 at 0.2306 0.5000 0.0057; neighbours 5 Mg at 1.98–2.23 Å, 1 Sr at 2.32 Å
O ×4 at 0.2498 0.2498 0.5071; neighbours 6 Mg at 2.15–2.25 Å
O ×1 at 0.0000 0.0000 0.3998; neighbours 2 Sn at 1.98–2.48 Å, 4 Mg at 2.23 Å
O ×2 at 0.0000 0.5000 0.5086; neighbours 6 Mg at 2.07–2.27 Å
O ×1 at 0.5000 0.5000 0.5062; neighbours 4 Mg at 2.23 Å, 2 Sr at 2.23 Å
Volume 329.5 Å³ per formula unit, formation energy -2077 kcal/mol
Same arrangement of atoms: LiMg14SbO16, NaMg14SbO16

---

### SrMg6SnO8
Space group Pmm2 (No. 25), 16 atoms in the conventional cell
Cell: a = 4.201 Å, b = 8.400 Å, c = 5.387 Å
Sr ×1 at 0.5000 0.0000 0.0897; neighbours 6 O at 2.27–3.02 Å
Mg ×1 at 0.0000 0.5000 0.5294; neighbours 5 O at 2.05–2.21 Å
Mg ×1 at 0.0000 0.0000 0.5668; neighbours 5 O at 1.96–2.22 Å
Mg ×2 at 0.0000 0.2525 0.0215; neighbours 5 O at 2.14–2.18 Å
Mg ×2 at 0.5000 0.2534 0.5504; neighbours 5 O at 2.01–2.22 Å
Sn ×1 at 0.5000 0.5000 0.0170; neighbours 5 O at 2.13–2.25 Å
O ×2 at 0.5000 0.2536 0.9226; neighbours 3 Mg at 2.01–2.17 Å, 1 Sn at 2.13 Å, 1 Sr at 2.31 Å
O ×2 at 0.0000 0.2465 0.4192; neighbours 5 Mg at 2.14–2.22 Å
O ×1 at 0.0000 0.5000 0.9095; neighbours 3 Mg at 2.05–2.16 Å, 2 Sn at 2.18 Å
O ×1 at 0.0000 0.0000 0.9312; neighbours 3 Mg at 1.96–2.18 Å, 2 Sr at 2.27 Å
O ×1 at 0.5000 0.5000 0.6003; neighbours 4 Mg at 2.09–2.14 Å, 1 Sn at 2.25 Å
O ×1 at 0.5000 0.0000 0.5289; neighbours 4 Mg at 2.11–2.13 Å, 2 Sr at 2.37–3.02 Å
Volume 190.1 Å³ per formula unit, formation energy -945 kcal/mol

---

### SrMgSnWO6
Space group F-43m (No. 216), 40 atoms in the conventional cell
Cell: a = 7.877 Å
Sr ×4 at 0.0000 0.0000 0.5000; neighbours 12 O at 2.79 Å
Mg ×4 at 0.2500 0.7500 0.2500; neighbours 6 O at 2.03 Å
Sn ×4 at 0.0000 0.0000 0.0000; neighbours 12 O at 2.79 Å
W ×4 at 0.2500 0.2500 0.2500; neighbours 6 O at 1.91 Å
=====

**To do**
One line further up contains "8.400 Å,". Quote it in full.

**Result**
Cell: a = 4.201 Å, b = 8.400 Å, c = 5.387 Å